eicker.TV gibt es als Vlog auf YouTube, TikTok, Instagram und zusätzlich als Podcast auf SoundCloud: Der Podcast kann bei Apple, Google, Spotify und über viele weitere Podcastclients abonniert werden.
Impfpass auf der Blockchain
„New York launches nation’s first ‚vaccine passports.‘ Others are working on similar ideas, but many details must be worked out. – Starting Friday, New Yorkers will be able to pull up a code on their cell phone or a printout to prove they’ve been vaccinated against COVID-19 or recently tested negative for the virus that causes it. … Like an airline boarding pass, people will be able to prove their health status with a digital QR code – or ‚quick response‘ machine-readable label. … The New York system, built on IBM’s digital health pass platform, is provided via blockchain technology, so neither IBM nor any business will have access to private medical information. An entertainment venue will simply scan the QR code and get a green check or a red X. … In addition to IBM, open-source computer experts, who provide code anyone can use for free, have been developing such systems, as have retailers like Walmart, which is also offering digital proof of vaccination to anyone who gets a shot in one of its pharmacies. … Already, scammers are selling fake CDC vaccination identification cards on sites like Craigslist, eBay, and OfferUp, Chad Anderson, a senior security researcher for Domaintools, a group tracking cyber threats told WMAQ, the NBC station in Chicago. Some of the cards are being sold for up to $200.“
USA Today
RPA: Robotic Process Automation
Pasted in at this point: calculated results
'''
## Calculated bond dissociation enthalpy by substituent (isolated molecules, 298.15 K, ±0.5 kcal/mol)

substituent: molecule | product | bond dissociation enthalpy (kcal/mol)
amino: NCNC(=O)NCF | NCN[C]=O + [NH]CF | 93.8
cyclopropyl: O=C(NCF)NCC1CC1 | O=[C]NCC1CC1 + [NH]CF | 93.9
methyl: CCNC(=O)NCF | CCN[C]=O + [NH]CF | 94.1
mercapto: O=C(NCF)NCS | O=[C]NCS + [NH]CF | 95.6
chloro: O=C(NCF)NCCl | O=[C]NCCl + [NH]CF | 95.8
hydroxy: O=C(NCO)NCF | O=[C]NCO + [NH]CF | 96.3
methylsulfonyl: CS(=O)(=O)CNC(=O)NCF | CS(=O)(=O)CN[C]=O + [NH]CF | 96.5
nitro: O=C(NCF)NC[N+](=O)[O-] | O=[C]NC[N+](=O)[O-] + [NH]CF | 97.0


**Computed vibrations of CC(C)[C@@H]1OCC[C@@H]2COC(Br)(Br)[C@]21CN, C11H19Br2NO2 (isolated molecules, harmonic)**

Harmonic vibrations (cm^-1): 48, 57, 90, 117, 123, 144, 163, 194, 201, 208, 235, 253, 261, 278, 287, 290, 320, 327, 340, 362, 398, 409, 440, 471, 522, 582, 598, 662, 727, 746, 822, 854, 891, 892, 918, 927, 943, 956, 974, 984, 994, 997, 1041, 1071, 1097, 1099, 1120, 1131, 1146, 1152, 1174, 1183, 1201, 1213, 1223, 1256, 1260, 1289, 1333, 1342, 1345, 1364, 1380, 1382, 1388, 1400, 1408, 1416, 1430, 1437, 1442, 1493, 1497, 1499, 1506, 1511, 1513, 1521, 1533, 1664, 2986, 3010, 3020, 3029, 3036, 3045, 3049, 3050, 3080, 3104, 3106, 3113, 3114, 3118, 3121, 3142, 3159, 3493, 3579
Zero-point energy: 782.5 kJ/mol
Entropy at 298.15 K (vibrations below 60 cm^-1 counted as 60): 546.3 J/(mol K)
Rotational constants (GHz): 0.398, 0.306, 0.291
'''
„The robots are coming for your office – A conversation with NYT’s Kevin Roose on how robotic automation will impact our future – AsAs the editor-in-chief of The Verge, I can theoretically assign whatever I want. However, there is one topic I have failed to get people at The Verge to write about for years: robotic process automation, or RPA. – Admittedly, it’s not that exciting, but it’s an increasingly important kind of workplace automation. RPA isn’t robots in factories, which is often what we think of when it comes to automation. This is different: RPA is software. Software that uses other software, like Excel or an Oracle database.“
The Verge
Unis & Zoom: Kosten & Probleme
„So viel bezahlen Hochschulen für Zoom – In der Pandemie sind Präsenzveranstaltungen für Hochschulen kaum möglich. Sie müssen in den digitalen Raum ausweichen. Aber zu welchen Anbietern? Viele Unis setzen auf den US-Anbieter ‚Zoom‚, trotz massiver Sicherheits– und Datenschutzlöcher. Wie viel das gekostet hat, zeigen die Ergebnisse unserer Anfragen in ganz Deutschland. … Rechnet man die Ausgaben der Hochschulen aus den Antworten zusammen, haben sie Zoom im Jahr 2020 insgesamt 2.764.771 Euro bezahlt. Überschlagen auf alle Hochschulen, zu denen keine Daten vorliegen, haben deutsche Hochschulen etwa 6,4 Millionen Euro an das US-Unternehmen gezahlt. … Neben Zoom gibt es einige, mindestens genau so gute Alternativen. Studierende aus Darmstadt und Karlsruhe betreiben in ihrer Freizeit das Projekt Senfcall. Basierend auf dem quelloffenen System ‚BigBlueButton‚ bieten sie kostenlose, datenschutz-respektierende Videokonferenzen an.“
Next comes simulation data. The article continues afterwards.
/*
# Reaction enthalpies from bond strengths, computed (isolated molecules, 298.15 K, bond dissociation enthalpies in kcal/mol, from a machine-learned potential, ±0.5 kcal/mol)

O=C=CCC(F)(F)F + N → NF + O=C=CCC(F)F: ΔH 63.2 kcal/mol
  broken: F-C in O=C=CCC(F)(F)F 127.6, N-H in N 107.2
  formed: F-N in NF 69.7, C-H in O=C=CCC(F)F 101.9

CCC(C)(C)[N+](=O)[O-] + Cl → CCl + CCC(C)[N+](=O)[O-]: ΔH 10.0 kcal/mol
  broken: C-C in CCC(C)(C)[N+](=O)[O-] 84.5, Cl-H in Cl 103.0
  formed: C-Cl in CCl 83.6, C-H in CCC(C)[N+](=O)[O-] 93.9

-----

Calculated tautomeric equilibria (isolated molecules, 298.15 K, ±1.9 kJ/mol):

{"tautomer_a": "CC(=O)CCC(C)(N)O", "tautomer_b": "C=C(O)CCC(C)(N)O", "delta_h_a_to_b_kj_per_mol": 54.2, "delta_g_a_to_b_kj_per_mol": 58.1}
{"tautomer_a": "CC(=O)CCC(C)(N)O", "tautomer_b": "CC(O)=CCC(C)(N)O", "delta_h_a_to_b_kj_per_mol": 37.3, "delta_g_a_to_b_kj_per_mol": 39.9}
{"tautomer_a": "CCOC(=O)C(O)C(=O)O", "tautomer_b": "CCOC(O)=C(O)C(=O)O", "delta_h_a_to_b_kj_per_mol": 56.4, "delta_g_a_to_b_kj_per_mol": 53.7}
{"tautomer_a": "CCOC(=O)C(O)C(=O)O", "tautomer_b": "CCOC(O)C(=O)C(=O)O", "delta_h_a_to_b_kj_per_mol": 78.6, "delta_g_a_to_b_kj_per_mol": 75.9}
{"tautomer_a": "CCOC(=O)C(O)C(=O)O", "tautomer_b": "CCOC(=O)C(O)=C(O)O", "delta_h_a_to_b_kj_per_mol": 45.7, "delta_g_a_to_b_kj_per_mol": 44.9}
{"tautomer_a": "CCOC(=O)C(O)C(=O)O", "tautomer_b": "CCOC(=O)C(=O)C(O)O", "delta_h_a_to_b_kj_per_mol": 82.1, "delta_g_a_to_b_kj_per_mol": 78.4}
{"tautomer_a": "COC(=O)COC(=O)NCC(C)(C)C", "tautomer_b": "COC(=O)COC(O)=NCC(C)(C)C", "delta_h_a_to_b_kj_per_mol": 84.2, "delta_g_a_to_b_kj_per_mol": 83.7}
{"tautomer_a": "COC(=O)COC(=O)NCC(C)(C)C", "tautomer_b": "COC(O)=COC(=O)NCC(C)(C)C", "delta_h_a_to_b_kj_per_mol": 107.5, "delta_g_a_to_b_kj_per_mol": 107.9}
{"tautomer_a": "COC(=O)COC(=O)NCC(C)(C)C", "tautomer_b": "COC(O)=COC(O)=NCC(C)(C)C", "delta_h_a_to_b_kj_per_mol": 183.1, "delta_g_a_to_b_kj_per_mol": 183.6}
{"tautomer_a": "C#Cc1ccc(S)cn1", "tautomer_b": "C#CC1=NCC(=S)C=C1", "delta_h_a_to_b_kj_per_mol": 105.9, "delta_g_a_to_b_kj_per_mol": 106.1}

-----

## Calculated interaction energies (gas phase, molecules kept rigid in the shapes that they have in contact, zero with the same shapes far apart, machine-learned potential, ±0.4 kJ/mol)

### NC[N+](=O)[O-] and acetamide (CC(N)=O), N···H

distance (Å): energy (kJ/mol)
1.77: -22
1.97: -35
2.17: -38
2.37: -36
2.57: -33
2.87: -26
3.17: -20
3.67: -13
4.17: -8
5.17: -4
6.17: -2
8.17: -1

### C#CCO and formaldehyde (C=O), H···O

1.50: -8
1.70: -25
1.90: -28
2.10: -27
2.30: -23
2.60: -17
2.90: -12
3.40: -7
3.90: -4
4.90: -2
5.90: -1
7.90: 0

### OB(O)CBr and OC=O, B···O

2.32: -22
2.52: -39
2.72: -43
2.92: -41
3.12: -36
3.42: -28
3.72: -21
4.22: -13
4.72: -8
5.72: -4
6.72: -2
8.72: -1

### C/C=C/N(C)C and acetylene (C#C), N···H

1.84: -6
2.04: -15
2.24: -17
2.44: -16
2.64: -14
2.94: -10
3.24: -8
3.74: -5
4.24: -3
5.24: -1
6.24: -1
8.24: 0

### CC(=O)C1=CC1 and ethylene (C=C), C···C

3.00: -6
3.20: -11
3.40: -12
3.60: -12
3.80: -10
4.10: -8
4.40: -6
4.90: -4
5.40: -2
6.40: -1
7.40: 0
9.40: 0

### chloromethane (CCl) and chloroform (ClC(Cl)Cl), Cl···Cl

3.52: -9
3.72: -15
3.92: -16
4.12: -15
4.32: -13
4.62: -11
4.92: -8
5.42: -5
5.92: -3
6.92: -1
7.92: -1
9.92: 0
*/
Microsoft Exchange gefährdet
„Exchange Server attacks: Microsoft shares intelligence on post-compromise activities – If you’re cleaning up a infected Exchange server, you need to look for traces of multiple threats, warns Microsoft. – Many on-premises Exchange servers are being patched, but Microsoft warns that its investigations have found multiple threats lurking on already-compromised systems. – Microsoft is raising an alarm over potential follow-on attacks targeting already compromised Exchange servers, especially if the attackers used web shell scripts to gain persistence on the server, or where the attacker stole credentials during earlier attacks.“